The Tycoon's Revenge Page 19

She walked in the room and gasped. The guys had unpacked everything and it looked so good. They’d even put proper books together. She only found a few were out of place. She walked back into the living room, where they were sitting and gave Derek a huge hug, which surprised him.

“Thank you so much for putting all the books up, I know it must’ve been a bit of a pain, since I have so many of them,” she gushed at him.

“You’re welcome. I wanted you to start feeling at home. I know this house is a little intimidating,” he said with a shrug.

“It was very sweet of you,” she said with a smile.

“Hey we helped to, where’s our hugs,” Ryan said with a wicked grin. She went over and hugged both him and Drew. Derek glared at his cousins, as they held on a little bit too long to be appropriate. He knew his cousins would never actually try and take his woman but he also knew the men liked to raise his blood pressure and they were doing a fine job.

“I can’t wait to go shopping at all the used book stores and fill those shelves up,” she said eagerly.

“I bet you have them filled up within a week and then will have us over here building you more shelves,” Drew said. Jasmine had always been an avid reader in school. She never went anywhere without at least one book in her bag, for just in case she ended up stuck somewhere. If she had a book, she had a constant form of entertainment.

“I can’t wait to get one of those super cushiony couches so I can go in there and fall asleep with a good book,” she said a bit dreamily.

+++
**Geometry, computed (isolated molecules, Å, at the energy minimum)**

N#C[C@](O)(CCl)c1cccs1, C7H6ClNOS:

Rotational constants (GHz): 1.567, 0.556, 0.478

17
C7H6ClNOS
H -1.209 0.032 1.798
H -0.040 2.071 2.995
Cl 0.379 -2.986 -2.004
H 0.652 -2.165 0.187
C 1.063 2.395 1.169
O -0.398 -0.057 -2.204
C -0.380 -0.601 -0.909
C -0.460 0.662 1.341
S 1.144 1.676 -0.381
C -0.026 0.496 0.055
C 0.675 -1.709 -0.798
H -0.447 -0.791 -2.829
H 1.661 3.263 1.388
C -1.707 -1.159 -0.547
H 1.652 -1.282 -1.000
C 0.170 1.761 1.984
N -2.728 -1.607 -0.244

CCCC(C)(C)N(CO)c1ccc(S(=O)(=O)CNN)c(Cl)c1SC, C15H26ClN3O3S2:

Rotational constants (GHz): 0.345, 0.112, 0.108

50
C15H26ClN3O3S2
C 1.171 2.593 -1.328
H 2.638 -1.869 -0.639
H 2.862 0.726 2.507
H -1.680 -0.412 0.914
H 0.158 -3.592 -1.348
Cl 0.599 3.716 1.088
H 2.231 2.381 2.770
S 1.328 4.183 -2.127
C -0.335 4.659 -2.645
O 2.716 -1.815 1.363
C 0.910 -0.016 -0.336
H -2.871 -3.178 1.190
H 2.003 1.133 4.010
H -1.576 -3.286 -1.450
C 0.774 1.080 0.541
H -0.446 -2.141 -2.163
C -2.040 -4.630 2.533
C 2.062 1.321 2.940
C 1.366 1.496 -2.164
H -1.547 3.629 -0.181
H 1.370 -0.636 -2.330
C 0.875 2.383 0.022
C 1.967 -2.101 0.192
C 1.228 0.211 -1.673
S 0.472 0.791 2.260
H -2.002 -4.472 0.393
H -0.699 -2.299 2.104
O 2.058 3.948 -3.340
C -1.980 -3.803 1.255
N -1.281 5.008 -1.635
C -0.604 -2.812 -1.318
H 1.718 -3.161 0.147
H -2.050 -3.984 3.411
H -1.559 -0.290 -0.849
H -1.172 -5.284 2.613
H -0.106 5.525 -3.271
C -0.723 -2.941 1.219
C -1.665 -0.983 -0.015
H -0.726 3.853 -3.261
H 1.624 1.674 -3.197
N -1.941 3.871 -1.083
H -2.625 -1.483 -0.124
H -2.933 -5.252 2.563
H 0.139 -3.608 1.295
C -0.550 -2.025 -0.005
H -0.859 5.597 -0.927
O 1.790 5.158 -1.185
N 0.756 -1.336 0.148
H -2.905 4.135 -0.935
H 2.060 -1.661 2.051

N#C[C@H](C=O)CCCO, C6H9NO2:

Rotational constants (GHz): 1.790, 1.603, 1.294

18
C6H9NO2
C 1.213 0.602 -0.445
C -0.639 -1.201 -0.384
H -1.008 1.927 -0.017
C 0.703 1.383 0.754
H -2.263 -0.742 1.100
C -1.216 -1.068 1.030
N -2.013 0.244 -2.082
H 0.977 0.883 1.682
H 0.839 1.072 -1.359
C -1.415 -0.414 -1.341
H 1.276 -1.345 -1.339
H 1.313 -1.373 0.419
H 2.301 0.692 -0.474
O -0.719 1.475 0.780
C 0.862 -0.882 -0.443
H 1.144 2.382 0.765
H -0.782 -2.255 -0.644
O -0.573 -1.379 1.997

CC(=O)O[C@H](N)C(=O)OC[N+](=O)[O-], C5H8N2O6:

Rotational constants (GHz): 1.810, 0.431, 0.386

21
C5H8N2O6
C 3.252 -1.042 -1.166
H -1.342 -0.808 -2.746
N -1.307 -0.184 -1.955
H 3.951 -1.468 -0.456
O -2.684 2.528 2.901
H 3.525 -0.011 -1.384
C -1.470 0.688 2.254
C 1.875 -1.064 -0.581
C -0.402 -0.641 -0.968
O -2.893 1.901 0.829
C -0.467 0.317 0.211
H -1.913 0.120 3.062
N -2.442 1.806 1.949
O -1.309 -0.152 1.162
O 0.950 -0.661 -1.476
H -1.073 0.748 -2.267
H -0.549 1.180 2.549
O 1.588 -1.383 0.546
O 0.108 1.363 0.276
H -0.666 -1.641 -0.637
H 3.269 -1.597 -2.101

O=C([C@H]1[C@H](SCB(O)O)CCN[C@H]1CO)N(/C=N/O)c1nncs1, C11H18BN5O5S2:

Rotational constants (GHz): 0.247, 0.182, 0.150

42
C11H18BN5O5S2
C -0.838 2.235 1.691
C 2.107 -2.484 -0.854
N -1.473 -1.133 -3.213
O 2.488 -0.154 0.400
C 0.283 0.699 0.029
O 3.021 -4.376 -1.451
C -0.022 -1.634 -1.619
H -0.668 0.254 -0.261
H 1.589 4.446 -1.105
H -2.487 -0.431 2.833
O -2.988 -3.111 2.053
H -1.838 1.836 1.511
H 0.342 1.558 -1.935
N 1.127 -1.484 -0.830
H -1.396 4.112 0.800
H -3.749 -2.539 2.149
H 1.178 1.482 1.817
S -0.086 -0.277 2.614
N 1.948 -3.492 -1.612
H 0.103 -2.637 2.031
C 1.872 2.539 -0.825
B -1.803 -2.439 2.081
O -0.683 -3.193 1.969
S -1.226 -2.833 -1.319
H -0.797 2.590 2.721
C -0.599 3.376 0.713
+++

“Oh Cuz, it looks like you’re getting replaced by a good couch and some book hero,” Ryan teased him.

“You’re both about to be booted out without dinner,” Derek threatened them. They knew he was all talk and they didn’t look the least bit concerned.

The timer on the oven went off and the men immediately headed for the dining room. Luckily Derek had a huge table already and there was plenty of room for all of them. She had the men carry the dishes to the table and then watched in amazement, as everything she made disappeared in no time at all.

“This is good, Mom,” Jacob said. The men quickly agreed with him, in between bites. She felt pretty great, because the kitchen was a dream to cook in and her company had enjoyed her meal.

“Seriously you should open a restaurant,” Drew told her.

“I would never want to do that, because then it would be work and no longer a joy and right now I love to cook, especially when it’s for people who like it,” she answered him.

“Well I can come over every night, so you have an audience,” Ryan offered.

“Anytime you want,” she said, meaning it. She really did care about both of Derek’s cousins and was so glad to have them in her life again. It was like everything had come full circle. Maybe it was time to let the past go and focus on the here and now. Derek was an amazing father and he was being good to her.

She had to be careful with her heart though, because he’d already told her they would only be together long enough for their son to grow up. If she got too attached, it would destroy her when she was kicked from her home and her life.

“When’s the wedding?” Drew said, after they finished off their dessert. Jasmine looked at Derek, because they’d never discussed a time frame.

“I wanted to get settled into the house first so I think in about a month. That would give you enough time right, Jasmine?” Derek asked, putting all the pressure on her.

“That’s plenty of time,” she answered him, feeling a bit of her panic come back.

“Well then it’s settled. We will get married four weeks from today. A Saturday is always a good one to do it on right?” he asked her once again.

“That would be fine but honestly it doesn’t need to be anything fancy. We can just go to the justice of the peace or something. Jacob could still wear a tuxedo there,” she pleaded. She didn’t need to keep adding more memories that would hurt all the more when things were completely over.

“You can’t get married like that. This is your wedding. You’ll want pictures and cake and of course your guests all want food,” Drew said, which surprised her. He was the known playboy and he was talking about a wedding. It didn’t seem to fit.

“Don’t worry, we’re having a real wedding,” Derek said and then almost glared at her; like he was offended she’d even mentioned doing it any other way.

“I was just trying to make things simpler,” she said guiltily.

“We better head out, I’m leaving for a business trip tomorrow,” Drew said, as he stood up. “Thank you for the amazing meal Jasmine, I can’t wait to get back for some more,” he told her and then bent down to kiss her goodbye.

“Yes, thank you so much, everything was great. It was awesome to meet you young man and we will be back to teach you some more bad habits,” Ryan added and gave Jacob a hug.

Derek walked them to the door and then the house suddenly seemed so much emptier without them in it. They had a way of bringing life wherever they were. She figured some things never changed.

They were all tired and took Jacob to his room. They both took turns reading him his story and then left the room. Jasmine had been so tired the night before she’d fallen asleep with Jacob while she read him a story. She realized she had no idea where she was supposed to sleep.

She stepped out into the hallway and was unsure which direction to go. “Problems?” Derek asked, not making things easier on her.

“I just don’t know which room I’m sleeping in. I’ve been so busy, I haven’t even had time to explore where everything has been placed,” she said.

“I thought you knew where the master bedroom was,” he said as he continued to stare at her. She looked at him like a deer in a headlight. She wasn’t ready to fall back into bed with him but they’d been getting along and she didn’t want the truce to end. She didn’t know what to do.

Derek grabbed her by the arms and kissed her mindlessly, as he molded their bodies together. He had her breathing heavily and her mind a complete blank. She could so easily cave into her own needs and his as well.

He let her go just as suddenly as he had grabbed her and glared down at her. “I have never had to force a woman to be with me and I’m not forcing you. You take the master room and I will take one of the guest rooms, for now. You’ll beg me to join you soon, though,” he said with an arrogance that had her teeth grinding together.

“I wouldn’t hold your breath,” she stormed and then walked away from him and shut the door in his face. Derek thought about going after her for about a minute, before he realized that would just end up with them in bed again, with nothing solved.

He could bide his time for a little while longer but if she didn’t come to him soon then he’d implode. He strode to the far end of the hall and walked into the only other room with a bed in it. He jumped in the shower and froze his erection away, before climbing into her small bed. He laid there for hours, picturing her in his huge four poster, king sized bed, which made him hard and miserable again. It didn’t help at all with her scent seeming to be soaked into the bed and surrounding him. He groaned as he tossed and turned.

They had to come to an understanding before too long, or he wasn’t going to make it. His body just couldn’t take the pain.

Jasmine slept unbelievably well. She felt a tiny bit of guilt over taking Derek’s bed but what a bed it was. It was huge and comfortable and the sheets and covers were soft and silky. She had laid down, thinking she’d be awake for hours but the next thing she knew it was morning. She stretched out her arms and realized she had no aches anywhere. She was thinking she should’ve bought a bed like this years ago.

She took a long shower in the master bathroom and was delighted when four different heads all applied varying amounts of pressure over her body. She stayed in there for about an hour and the hot water never ran out. She couldn’t wait to try out the deep tub with the jets.

Jasmine came down the stairs to find Jacob and Derek sitting at the table, eating some cereal. Jacob was his usual talkative self, sputtering about his new room and how he couldn’t wait to have his friends over. She smiled to see her son so happy and excited.

Derek looked up at her and she almost gasped out loud at how rumpled he looked. He had dark circles under his eyes, like he hadn’t slept at all and his clothing was even wrinkled. She didn’t know what to say, considering she’d slept better than she ever had in his comfortable bed, while he looked like he had tossed and turned the entire night.

“Good morning,” she finally said, almost singing the words, she felt so good. Derek said nothing; it was more of a grumble. She had to fight the laughter. He was even gorgeous grumpy, rumpled and snarling.

She cleaned up their breakfast mess, enjoying the high tech appliances in the kitchen. She wanted to get more groceries so she could do a bunch of baking. She couldn’t wait to smell the sweetness of pumpkin bread scenting the house.

“We should leave soon, I want to go to the furniture store, so we can fill up this place,” Derek finally said. He was on his second cup of coffee and seemed to be looking a little bit more alert.

“That sounds like fun,” Jasmine said. She really wasn’t all that interested in furniture shopping. She’d rather get groceries or books but she didn’t think it was a good time to mention that, not in his current mood.

“I’m going to go change, it looks like you’re ready so give me about a half hour and we’ll take off,” he said, as he practically stomped out of the kitchen.

Derek came down the stairs, still with dark circles but looking as gorgeous as ever in what he considered as his casual clothes. He was wearing dark slacks and a white button down shirt. He looked unbelievably good and it took everything in her not to run her hands up his body.

Jasmine and Jacob followed him out to the SUV and soon they were off towards town. He pulled the car off the road and parked near a huge furniture store. The building had to be at least three stories high. She got out and started to follow them towards the doors, when she spotted a second hand book store a few doors down. It was huge and calling her name.

“Can I meet you guys in the furniture store?” she asked. He raised his brows in question. “There’s a book store over there I want to check out. I should only be a few minutes,” she almost pleaded.

“You don’t need to buy used books. I can buy you whatever you want, new,” he said, perplexed that she’d want to buy second hand books.

“Oh no, there are treasures in there, Derek. You can find autographed copies and discontinued books. You can find original covers and ancient copies. It’s a total treasure hunt in a used book store,” she explained to him, with genuine excitement pouring out of her.

“If you really want too…” he said, like he couldn’t imagine the excitement.

“Perfect. Go ahead and pick out whatever you want for the house. Just leave the library for last please. Oh and please don’t get anything that is black, or any brown fabric and I really don’t like leather because makes you sweaty when you sit on it. Other than that I don’t care how we furnish,” she said in one breath. She really wanted to get to that store. Derek nodded to her and she turned and rushed through the book store’s doors.